AFINO organized a meeting in May to celebrate its mid-life point. This meeting soon came to be affectionately called among us the “mid-life crisis meeting”. I guess that evoking crisis was our attempt to dispel or exorcise it, and to keep a pinch of healthy irony

Because of some contingencies related to the Covid-19 pandemics, another, larger event that we had planned for January, was moved to May and it seemed convenient to hold the two events one after the other in the same location, downtown Bergen.

This lumping together of the two events turned out to be quite interesting because it allowed us to have two different experiences. First, we participated into a discussion about AFINO’s achievements, shortcomings and future direction. Immediately after we were involved in some collaborative work and learning together with a good sample of the AFINO network. It was, as it were, like thinking about what AFINO should be and then feeling what AFINO is. The reality, with its spontaneous and unplanned features, offers a very interesting foil for our own rational speculations.

I will give you a short description of the events, and then  offer you my own very personal reflections.

How did we celebrate AFINO’s half-life?
If you find facts boring, you can skip this section and jump to my controversial interpretations! If instead you think that a few facts are a good starting point, bear with me for a moment. The AFINO mid-life meeting was a small event limited to the leaders of the AFINO working groups and affiliated projects plus an invited guest: professor Tsjalling Swierstra from Maastricht University. Professor Swierstra is an expert in the ethics and the politics of new and emerging science and technology and a member of AFINO international advisory board.

The two questions that we sent to Working groups leaders and projects leaders:

Think of these two and a half years of work for AFINO. What is the thing you are more happy or proud of? What has AFINO enabled you to do that you would have not done without the network?

Think of the things that did not work so well or that you are concerned about for the continuation of your work for AFINO. Now, tell us what is the most important challenge that AFINO needs to address in the coming years, and how do you propose to tackle it?

____________
# Electron affinities of radicals, computed (isolated molecules, 298.15 K, ±2 kJ/mol)

radical,anion,electron affinity (kJ/mol)
CS(=O)[CH]Cc1ccc(F)cc1,CS(=O)[CH-]Cc1ccc(F)cc1,178.2
CS(=O)[CH]Cc1ccc(Cl)cc1,CS(=O)[CH-]Cc1ccc(Cl)cc1,183.0
CS(=O)[CH]Cc1ccncc1,CS(=O)[CH-]Cc1ccncc1,187.4
[CH2]S(=O)CCc1ccc(F)cc1,[CH2-]S(=O)CCc1ccc(F)cc1,188.0
[CH2]S(=O)CCc1ccncc1,[CH2-]S(=O)CCc1ccncc1,192.5
[CH2]S(=O)CCc1ccc(Cl)cc1,[CH2-]S(=O)CCc1ccc(Cl)cc1,193.7
____________
The piece goes on here.

Read the answers from some of the WP-leaders and project leaders to this questions further down.

The meeting was also short. We convened for only three hours, but we did quite a lot. Our main aim was to take stock of what we have achieved so far and what has worked well and made us proud. Yes, we thought that patting ourselves on the shoulder after two and half years of work, most of whom under the restrictions imposed by the pandemic was not too much of a self-indulgence. However, we have enough irony and commitment to being critical and reflective to think that we should also discuss what did not work, what needs to be improved and what we need to achieve by the end of the project. So, the idea was to give ourselves a good serving of carrot and stick.

The meeting had a simple structure. The centre’s director, professor Siri Granum Carson, kick started the meeting highlighting some significant events and achievements and flagging some upcoming challenges. This was also the theme of the following two presentations, which were based on two questions (see box) about AFINO’s successes and achievements and about the most serious challenges that the network needs to address. My own presentation attempted to synthesize the views of the leaders of the AFINO working groups. Professor Arnt Fløysand did the same with the views of the AFINO affiliated projects. Time for discussion was too short and I hope that we can continue the discussion here, by commenting and sending replies and responses to this piece.

Some thought-provoking advice
We then opened to external inputs from our guest speaker. Professor Swierstra did not venture into an appraisal of the AFINO network, but expressed its appreciation for the diversity of the network and for the energy and enthusiasm that shine through the contributions to this blog. The rest of his talk was inspired by his experience with RRI projects, which has led him to become wary of the emphasis on public engagement and deliberation: an ideal that is very difficult to achieve within the constraints of real life.

Professor Tsjalling Swierstra from Maastricht University was invited to AFINOs mid-life event for an external eye on AFINO’s progress. He is also a part of AFINO’s international advisory board. Photo: Eva H. Murvold.

Professor Swierstra traced the origins and the philosophical and political origins of this ideal of public involvement and deliberation. He called attention both on the gap between theory and feasibility, and to the importance of the political and ideological context and climate, which affect very significantly both the popularity and success of these ideals. He also reminded us that democratic values and ideals can be pursued through many other democratic practices, like, for instance, contesting, voting, joining and exiting.

He thus invited AFINO to be aware of the challenges of public deliberation, of thinking about when it is the appropriate and realistic mechanism to enhance responsibility, and to be aware of alternative routes. He further invited the network to continue to pay attention to the challenges of interdisciplinarity and to the cultural differences between different sectors and stakeholders, which sometimes put deliberation and consensus out of reach. A point that he illustrated with some personal experiences of failure to realise the deliberative ideal of public involvement.
And indeed, the final and key advice to the AFINO network was to “provide a platform to share and learn from each other’s problems and failures”. There is a lot of “happy talk” in RRI, but only facing failures and reflecting on how to make it work in unfriendly environments can make RRI really robust.

And a bit of creative fun
We finished the meeting with a game that I designed. The purpose was to stimulate different, free and creative ways of thinking about AFINO’s priorities in view of the future. So, we were divided in three groups, each of which was given a different scenario within which to formulate a proposal for a second AFINO project to be presented to a funder. And this proposal should be synthesized into a two minutes pitch that was assessed by our examining board. The scenarios imagined funding agencies imposing stricter demands for funding, like the ability to raise as much funding from private investors or local government, becoming financially self-sustaining or having more involvement from sectors outside academia. The proposals of our three groups were quite different, ranging from very pragmatic solutions to disdainful rejections of funding coming with such constraints. The game also provided a different setting for reflecting around some of the worries generated by the recent turmoil at the Research Council of Norway.

Arriving alone from Denmark, but still the workshop on Public Involvement was lead steady by Bjørn Bedsted from the Danish Board of Technology. Photo: Eva H. Murvold.

The ironies of destiny
This workshop on Public Involvement was co-organised with the Danish Board of Technology, a leading organization in the area of public involvement. The perfect irony is that in January we put off this event because one of our DBT colleagues suspected of having been infected with Covid-19. Well, it turned out that the virus only caught him a couple of days before the rescheduled date in May! Kudos to his colleague Bjørn Bedsted, who managed to single-handedly run the workshop with admirable skills and poise.

The AFINO-DBT workshop
The event had an educational purpose and was meant to introduce the participants to the origins, rationale, goals, typology and methods of public involvement. It would be hard and probably too simplistic to offer here a summary of ground covered. I only mention a couple of few points that generated quite a lot of discussion.

The fundamental aspiration of public engagement is to strengthen the bond between science and society. Against the perception that scientists and researchers are expert removed from the needs and local knowledge of citizens, public engagement aims at opening up to more voices the decisions about the ends and means of research and innovation. These broader voices need to have an impact on the design of research and innovation. The audience questions showed that this is what turns out to be difficult to realise in the real world, where researchers and research organisations are often not in the position to reopen the definition of their research goals and methods, or at least they assume great risks in doing so.

The distinction between stakeholder engagement and citizen engagement also generated many questions and discussion. While citizen engagement reflects a more radical, ambitious and democratic view of public engagement, this seems to be something that achieve its full meaning when it is done very early (upstream as the jargon has it), while in the performance of a funded project it is much more common to engage stakeholders later (downstream) and it is often challenging to engage all the relevant voices, so that the opening up is in practice often incomplete and partial.

Engaged participants at the workshop. From left: Nhien Nguyen (NTNU), Matthias Kaiser (UiB), Nhat Strøm-Andersen (UiO TIK) and Tanguy Sandré (UVSQ). Photo: Joaquin Zenteno Hopp.

A good part of the workshop was organized as an open floor, where researchers had the chance of sharing the questions and challenges about public engagement that bother them in their current work. These questions were then put up for discussion with members of the audience and then again in a plenary discussion. This exercise elicited a lot of interest and many questions were proposed and discussed. There was great diversity of settings and issues, but the unifying feature was the concreteness of the questions, which were all coming from challenges emerged in the current experience of the participants, who seemed very pleased to have the chance to receive inputs, comments and suggestions by a pool of sympathetic peers.

So, what is my tale of these two meetings?
To me, there were a couple of points that emerged very clearly both from our self-reflective exercise in the Mid-life event, and from working together in the Public Engagement workshop. These points are that AFINO is succeeding in building a community of researchers that is very diverse and yet shares several concerns and can benefit from sharing experiences. This diversity makes the community inclusive and very much practice oriented: the common concerns are grounded in our practical challenges, not in some thematic, theoretical or methodological homogeneity. The community that is growing around AFINO does not have a theory or method to push and defend. I am convinced that this makes this community very different from the academic cliques to which I have always been allergic. I am also convinced that this helps a lot in creating a safe environment, where people do not feel judged and can safely voice their worries and talk about failures and challenges.
Surely, we are also deliberately trying to create this atmosphere, but the diversity in topics, methods and disciplines and the focus on practical challenges creates the right environment.

AFINO’s centre coordinator Giovanni De Grandis (and writer of this blog post) talking with Marta Eide (left) and Kam Sripada, both from DLN. Photo: Joaquin Zenteno Hopp.

This very diversity, on the other hand, is making it difficult for AFINO to develop an easily recognized identity and to have more tangible collective outputs. Many within the network would like AFINO to be more effective in having an impact, a clear voice and to reach out beyond the academic boundaries. Diversity is not making this easy, but it should not be an excuse. We need to take up this challenge and increase the tangible products and results of our network.

What future for AFINO?
I believe that AFINO should be proud of its “soft” side and of its non-measurable results. Reinforcing the link between research and innovation and the great social and environmental challenges of our times requires many changes and many trials and errors. This is not something that can be achieved without taking care of the social, cultural, personal and psychological implications that institutional changes and unsuccessful attempts bring with them. A sense of community, a safe space for voicing worries and calling for help or sharing frustrations, an awareness that in spite of disciplinary, methodological and theoretical differences we share problems and we can get help and insights, all these are very important “soft” resources for supporting the transformation of research and innovation that we need. Yet they achievement that are not so easy to measure and translate into hard performance indicators.

I also believe that AFINO should improve its “hard” side, i.e. its ability to join forces for defining some priorities and well-defined tasks, for identifying some efficient working methods to execute the tasks and for increasing its impact and visibility. On this score we need to improve and to try new initiatives. And indeed, we have already some ideas under development.
So, stay tuned with AFINO!

Some views from our network witnessing the success of “soft” AFINO:
“I believe that AFINO has been able to create a space for discussing ethics within research and innovation in a broader way that was done before within Norwegian academia”.
“I feel happy for being part of a group where I can talk about what I feel is right, or responsible, without having to be defensive, and among people who are both engaged and well informed”.

And an example of a view prompting to strengthen “hard” AFINO:
“To play a bit of devil’s advocate, but sometimes I feel we are not ambitious enough in terms of ‘group products’. To wit, it is nice to have meetings and exchanges there, but what is the tangible, agenda-setting outcome of these? (…) What I essentially mean, I think the next evolution of our group would be to produce together tangible position papers on pertinent RRI issues. And maybe on that basis, push for some voice in the public”.

Featured image: AFINOs centre director Siri Granum Carson leading on at the AFINO – DBT workshop in Bergen in May. Photo: Joaquin Zenteno Hopp.

Giovanni De Grandis
Researcher and centre coordinator for AFINO at NTNU

Giovanni De Grandis has a PhD in Philosophy. In the last ten years he has worked in several transdisciplinary projects and initiatives in the areas of health, new technologies, innovation and public policy. He is the coordinator of the AFINO project and leads Work Package 2.